Link to the Nature paper that this DArchive describes.
On August 17th 2017, three detectors on Earth observed a gravitational wave (GW) event known as GW170817. Scientists localised the origin of the event to a 30 square degree patch of the sky by observing the GW signal in the three locations (two LIGO detectors in the United States, and the recently commissioned VIRGO detector in Italy). For reference, that is sixty times the size of the full moon. Although that might sound large, in the emerging field of GW astronomy, 30 square degrees is an approximately tenfold improvement on what was possible before a third detector came online. Independently, the space based Fermi Gamma-Ray Burst Monitor (GBM) detected a gamma ray burst (GRB170817) less than two seconds after the GW event.
Within hours, optical telescopes around the world were slewing to the LIGO-Virgo localisation region. Many reported finding a new and fading object, known as a transient event. This is tremendously exciting to the astronomy community because this is the first GW source to have been detected with both gravitational and electromagnetic waves (EM). For the first time, this is a “multi-messenger” detection.
The burst of optical data allowed astronomers to quickly hone in on the galaxy where GW170817 occurred – NGC4993. This galaxy is so far away that its gamma-rays (GRB170817) have been hurtling towards us for 130 million years. Although this event took place when dinosaurs were the dominant life form on Earth, we were able to detect its impact on the fabric of spacetime just two months ago. In the time it took for the gravitational ripples to reach us, humans and their technology evolved sufficiently to build detectors sensitive enough to receive the signal from this distant collision. In other words, we managed to be in the right place at exactly the right time.
GW astronomy is still in its infancy. To date only four events have been recorded. Prior to the discovery of GW170817, all of these had been the result of a coalescence of two black holes (see previous discoveries here, here, here and here). Another type of system that gives off measurable gravitational waves are coalescing neutron stars. Neutron stars are fascinating objects: they are the collapsed remnants of large stars which have run out of nuclear fuel. Neutron stars are so compact that if you were to take a single teaspoon of one, it would have the weight of roughly 17,000 Empire State buildings.
Black holes (being black) don’t give off gamma ray bursts or other types of electromagnetic radiation when they coalesce. In contrast, neutron star mergers result in a violent explosion of heat and light known as a kilonova. These kilonovae are the missing piece in GW science because if they’re observed simultaneously with the GW event, they can be used to trace the expansion rate of the Universe. If the previous four GW events had opened our eyes to the rich banquet of scientific possibilities, GW170817 has provided the cutlery to allow us to get tucked in.
Why this “banquet”? GW events are unique in astronomy because they are “standard sirens”. Standard sirens are similar to better known class of objects known as “standard candles”.
Standard candles are celestial objects that give off a known quantity of energy in the form of light (as does a lit candle), meaning their distance can be inferred from a measurement of their brightness. Examples of standard candles include exploding stars known as a type-Ia supernovae, and variable stars known as Cepheids. Both supernovae and Cepheids have been used in the last century to measure the expansion rate of the Universe today, referred to as the Hubble Constant, or H0. This parameter was named for Edwin Hubble whose observations in the 1920s first demonstrated that the Universe was expanding. The measurement of H0 and a handful of other parameters allows us to piece together the the expansion history of our Universe from the Big Bang to now and into the future.
GW events also gives off a known quantity of energy, but in this case, the energy is propagated in a way more similar to sound than to light. Rather than inferring distance from observed brightness, we use gravitational amplitude and pitch, known as the “chirp” frequency, hence GWs are more comparable to sirens rather than candles.
Both standard sirens and candles allow us to measure the distance to a far away objects, but that in itself is not sufficient for us to learn about the evolution of the Universe. For that, we need to add another element: the speed at which that object is moving away from us. This is encapsulated in a parameter known as redshift, or z.
Redshift is a type of Doppler shift. You might be familiar with the Doppler shift associated with the change in pitch of an ambulance siren as it passes. The change in pitch is more dramatic if the ambulance is travelling fast. Likewise, redshift tells us how fast an astronomical object is moving away from Earth. This motion is not due to the fact that the object has some kind of jet pack propelling it, but due to the fact that the space between us and it is expanding. Imagine a deflated balloon printed with dots: as the balloon inflates, the dots move away from each other equally in all directions.
By combining redshift with distance it is then relatively simple to measure H0, which the Nature paper published today has successfully achieved. However, H0 measurements are not new and the value announced today is not nearly as precise as other measurements (20% precision compared to 1% from H0 measured from the cosmic microwave background (CMB by the Planck satellite). So you might ask, what makes this measurement of H0 from GW170817 so special? It is because it is independent of previous methods.Gravitational wave derived H0 measurements are significant because they free us from the problems associated with the so-called ‘the cosmic distance ladder.’ We can only measure distances accurately to within a few thousand parsecs of Earth. This is the bottom rung of the ladder. GW170817 is located more than a thousand times further than that. To infer its distance, using standard candles, we need to climb several more steps and each step more uncertainties creep in.
Incredibly, the Hubble constant measurement using GW170817 is consistent (albeit with lower precision) with those derived using supernovae as standard candles (the SHoES project) and using the CMB (the Planck Collaboration), see Figure.

The peak of the blue line shows the most probable value of the Hubble Constant measured from GW170817 and its accompanying gamma ray burst. This is compared to the existing H0 values determined from the CMB (Placnk, green) and supernovae (SHoES, orange), highlighting that this new result is consistent with both. The eagle-eyed may have notice that the green and orange themselves have little overlap, which is correct and points towards a controversial tension between Planck and type Ia supernovae measurements.
Returning to our banquet analogy, GW170817 has provided one diner with a knife and fork. Once we fill the table with other diners (more GW detections) and equip them with cutlery (more redshift measurements) we will be able to improve that accuracy of multi-messenger measurements of H0 and constrain some of the other fundamental parameters that underpin our cosmological model. With the LIGO and VIRGO detectors resuming their observations in the next year, there is a cautious optimism that we will soon go from today’s giant step for cosmology, to tomorrow’s answer to life, the universe and everything.
About the Author & Editor
Author: Sunayana Bhargava
Sunayana is a PhD candidate at the University of Sussex working under the supervision of Kathy Romer. Her research interests involve using clusters of galaxies as cosmological probes, combining X-ray and optical data.
Editor: Kathy Romer
Kathy co-coordinates a working group that focuses on the scientific exploitation of clusters of galaxies detected by DES. Clusters of galaxies are the most massive distinct entities in the Universe and they provide a wonderfully diverse way to test many current theories of astrophysics, cosmology and physics. There about 50 people actively participating in the working group and Kathy’s role is to help them get their research into peer reviewed journals. Included in those 50 are Kathy and her PhD students. They are currently using DES clusters to test theories of gravity, the explore the properties of dark matter, and to quantify the relationship between the light and mass.

Exercise.
Keep only the lines further on with "Oc1ccccc1".

Given.
## Electron affinities of radicals, computed (isolated molecules, 298.15 K, machine-learned potential, ±0.02 eV)

| radical | anion | electron affinity (eV) |
| --- | --- | --- |
| CCOC1CC[N]CC1 | CCOC1CC[N-]CC1 | 0.910 |
| c1cc2c(cn1)[N]C2 | c1cc2c(cn1)[N-]C2 | 1.818 |

* * *

## Effects of one substituent (calculated, gas phase, 298.15 K, ±0.5 kcal/mol)

### Deprotonation enthalpy

substituent: molecule, product, deprotonation enthalpy (kcal/mol)
carboxy: O=C(O)CNC(=O)C[N+](=O)[O-], O=C(O)CNC(=O)[CH-][N+](=O)[O-], 317.3
nitro: O=C(C[N+](=O)[O-])NC[N+](=O)[O-], O=C([CH-][N+](=O)[O-])NC[N+](=O)[O-], 321.1
carbamoyl: NC(=O)CNC(=O)C[N+](=O)[O-], NC(=O)CNC(=O)[CH-][N+](=O)[O-], 322.7
bromo: O=C(C[N+](=O)[O-])NCBr, O=C([CH-][N+](=O)[O-])NCBr, 322.7
chloro: O=C(C[N+](=O)[O-])NCCl, O=C([CH-][N+](=O)[O-])NCCl, 324.1
hydroxymethyl: O=C(C[N+](=O)[O-])NCCO, O=C([CH-][N+](=O)[O-])NCCO, 324.5
trifluoromethyl: O=C(C[N+](=O)[O-])NCC(F)(F)F, O=C([CH-][N+](=O)[O-])NCC(F)(F)F, 325.2
acetamido: CC(=O)NCNC(=O)C[N+](=O)[O-], CC(=O)NCNC(=O)[CH-][N+](=O)[O-], 326.3
methylthio: CSCNC(=O)C[N+](=O)[O-], CSCNC(=O)[CH-][N+](=O)[O-], 327.6
methoxy: COCNC(=O)C[N+](=O)[O-], COCNC(=O)[CH-][N+](=O)[O-], 328.3
amino: NCNC(=O)C[N+](=O)[O-], NCNC(=O)[CH-][N+](=O)[O-], 329.4
methoxycarbonyl: COC(=O)CNC(=O)C[N+](=O)[O-], COC(=O)CNC(=O)[CH-][N+](=O)[O-], 329.7
vinyl: C=CCNC(=O)C[N+](=O)[O-], C=CCNC(=O)[CH-][N+](=O)[O-], 330.8
benzyl: O=C(C[N+](=O)[O-])NCCc1ccccc1, O=C([CH-][N+](=O)[O-])NCCc1ccccc1, 330.9
tert-butyl: CC(C)(C)CNC(=O)C[N+](=O)[O-], CC(C)(C)CNC(=O)[CH-][N+](=O)[O-], 331.3
cyclopropyl: O=C(C[N+](=O)[O-])NCC1CC1, O=C([CH-][N+](=O)[O-])NCC1CC1, 331.6
isopropyl: CC(C)CNC(=O)C[N+](=O)[O-], CC(C)CNC(=O)[CH-][N+](=O)[O-], 331.7
dimethylamino: CN(C)CNC(=O)C[N+](=O)[O-], CN(C)CNC(=O)[CH-][N+](=O)[O-], 331.9
ethyl: CCCNC(=O)C[N+](=O)[O-], CCCNC(=O)[CH-][N+](=O)[O-], 332.1
H: CNC(=O)C[N+](=O)[O-], CNC(=O)[CH-][N+](=O)[O-], 332.6

4-nitrophenyl: NC(=O)Nc1ccc([N+](=O)[O-])cc1, [NH-]C(=O)Nc1ccc([N+](=O)[O-])cc1, 339.4
carbamoyl: NC(=O)NC(N)=O, [NH-]C(=O)NC(N)=O, 344.6
4-chlorophenyl: NC(=O)Nc1ccc(Cl)cc1, [NH-]C(=O)Nc1ccc(Cl)cc1, 347.8
dihydroxyboryl: NC(=O)NB(O)O, [NH-]C(=O)NB(O)O, 348.1
difluoromethyl: NC(=O)NC(F)F, [NH-]C(=O)NC(F)F, 348.3
bromo: NC(=O)NBr, [NH-]C(=O)NBr, 351.9
4-methylphenyl: Cc1ccc(NC(N)=O)cc1, Cc1ccc(NC([NH-])=O)cc1, 353.0
phenoxy: NC(=O)NOc1ccccc1, [NH-]C(=O)NOc1ccccc1, 353.3
2-oxopropyl: CC(=O)CNC(N)=O, CC(=O)CNC([NH-])=O, 355.5
isopropenyl: C=C(C)NC(N)=O, C=C(C)NC([NH-])=O, 355.6
dimethylphosphino: CP(C)NC(N)=O, CP(C)NC([NH-])=O, 356.6
amino: NNC(N)=O, [NH-]C(=O)NN, 357.7
propynyl: CC#CNC(N)=O, CC#CNC([NH-])=O, 357.8
trimethylsilyl: C[Si](C)(C)NC(N)=O, C[Si](C)(C)NC([NH-])=O, 357.8
aminomethyl: NCNC(N)=O, [NH-]C(=O)NCN, 358.4
methylthio: CSNC(N)=O, CSNC([NH-])=O, 358.5
methoxycarbonyl: COC(=O)NC(N)=O, COC(=O)NC([NH-])=O, 358.7
allyl: C=CCNC(N)=O, C=CCNC([NH-])=O, 360.7
dimethylamino: CN(C)NC(N)=O, CN(C)NC([NH-])=O, 362.7
methyl: CNC(N)=O, CNC([NH-])=O, 363.5

### Loss of hydrogen from the alcohol

substituent: molecule, product, reaction enthalpy (kcal/mol)
phenoxy: COCCC(O)Oc1ccccc1, COCCC(=O)Oc1ccccc1 + [H][H], 8.5
phenyl: COCCC(O)c1ccccc1, COCCC(=O)c1ccccc1 + [H][H], 14.1
benzyl: COCCC(O)Cc1ccccc1, COCCC(=O)Cc1ccccc1 + [H][H], 15.5
4-(trifluoromethyl)phenyl: COCCC(O)c1ccc(C(F)(F)F)cc1, COCCC(=O)c1ccc(C(F)(F)F)cc1 + [H][H], 15.6
tert-butyl: COCCC(O)C(C)(C)C, COCCC(=O)C(C)(C)C + [H][H], 15.7

Solution.
phenoxy: NC(=O)NOc1ccccc1, [NH-]C(=O)NOc1ccccc1, 353.3
phenoxy: COCCC(O)Oc1ccccc1, COCCC(=O)Oc1ccccc1 + [H][H], 8.5